feeling alittle overwhelmed
i have lost 140 lbs in 9 months which is great & i feel good about myself, that is not what is going on. see for the past 12 yrs i have been in a wheelchair do to a car wreck & others have done my shopping for me so i have ate what they bought for me. but with the weight loss comes an increase in mobility & so monday for the 1st time in 12 yrs i went to the store (aldi's) by myself, took public transportation since i don't drive. but the trip in some ways was a bit overwhelming. the first thing i noticed as i walked in was some romaine lettuce, like what does it taste like, do i get it? i stayed away from the isles that had the bad stuff like crackers, sweets, trail mix, stuff like that but even the healthy stuff like meats, veggies and fruits so many choices. i don't eat red meat but even chicken & turkey do i get white or dark, big or small packages? then next week they have chicken on sale in bulk for 55 cents a pound. do i get this? i mean mangoes are on sale, are they good for you? even yogurt has many brands, flavors and choices. do you get fresh veggies & fruits that are on sale or the frozen stuff? are chicken burgers any good? then i looked at salad dressings & got one that had no carbs, sodium or fat & only 2 grams of sugar but i tried it & it tasted like vinegar & sour wine & gave me a bad stomach ache. yuck! i looked at some healthy cereals & they has 12 grams of sugar in them, nope. sorry for this long post. any help would be appreciated. thanks
I have been grocery shopping several times a week for over 60 years.
I am going to recommend that you try the application Paprika.
It lets you download recipes from the internet. Then you create a weekly menu using those recipes. After that, you use the app to add the needed ingredients to your grocery list. Then you go to the store knowing exactly what you need to buy. With the paid version of the app you sync that list to your phone. With the free version, you print out the list.
It you want to do it by hand instead of the app, then make up a menu of what you are going to eat, then make a list of exactly what ingredients you need to buy and what you already have in your freezer, refrigerator, and pantry.
Going into a store without a list is very overwhelming. When I go to Aldi's I bring my shopping bags with me and make sure I have a quarter for using the cart. Buying food in bulk often becomes wasteful, because you have items that you have no need for. It adds extra work to freeze or store them and they often end up in the garbage.
Before you buy a salad dressing, look it up on the internet and see what people are saying about it. Most of the time, I make my own with vinegar and oil. For things like yogurt and strange fruits, I buy one and see if I want more.
Congratulations on this big step for you becoming more independent. I know a lot of people use a taxi when they have no car and want to do a big shopping trip. You could look into Uber and Lyft. Enjoy the new freedom.

Real life begins where your comfort zone ends
First off congrats on your weight loss. It's great that you are getting out and are more mobile.
Check with some of your local supermarkets to see if any have nutritionists to help with food choices. I've seen that recently on my local news. They can help with selections especially with fresh fruits and veggies. What about your local community center - maybe they offer some nutrition classes. Do you cook? What about an introductory cooking class.
You don't say what type of surgery you had but I assume you want to stay low carb (low sugar) and fat. Remember that fruit tends to be high in carbs but it's natural so it's considered a complex carb as opposed to pasta or bread, which is a simple carb and converts immediately to sugar in your system. If you want to try a mango, buy one and try it. If you want to see if you like romaine lettuce, buy some. Do any of your local grocery stores have salad bars? Great way to try different things without too much of an investment. Buy a kitchen scale so you can learn how much is a serving.
Sounds like you have to decide what you like and what you don't. Start small. Never buy big packages until you're sure you like something.
Janet in Leesburg
DS 2/25/03
Hazem Elariny
Oh bless your heart - I take for granted that stuff like this is brand new to some people! Don't worry though, your life will be enriched with these new skills.
First of all, I'm glad to see you're open to try new things! This is like a whole new world opening up for you.
The bulk chicken packages are a wonderful deal. I can get 10 lbs of leg quarters (leg & thigh connected) for $6. That is fabulous, and there's so much you can do with them, and easy to bake with a little seasoning for about 40 minutes. Try combinations like rosemary & garlic or worsteshire/salt/pepper. Even if you boil them and bag the meat up for a meal later, you cannot go wrong.
On the topic of chicken, which is better is all a matter of preference. White meat is a much denser protein and some find it difficult to eat the first couple of years. If you like boneless breasts, try banging them to 1/2 inch thickness before you cook them. Breaking the fibers makes them more tender. As a rule, though, dark meat is juicier. I never liked chicken burgers much. I'd go for the beef.
Fruit has natural sugars, so while a little is a nice treat - treat it like you would a candy bar (only a treat).
Think of your favorite foods to eat, then look up recipes for them and start playing in the kitchen. IMO, the more you make yourself, the more control you have over what you're eating. That chicken salad you were wondering about is a very easy thing to make (with that cheap chicken deal!). You'll never pay $4-5 for a tub again.
/*
**Enthalpies of homolysis (computed, gas phase, 298.15 K, some bonds left out, machine-learned potential, ±2 kJ/mol)**

NC(=O)c1ccoc1:

| bond | radicals formed | enthalpy of homolysis (kJ/mol) |
| --- | --- | --- |
| C-H | NC(=O)c1[c]coc1 + hydrogen atom, [H] | 499.5 |
| N-H | [NH]C(=O)c1ccoc1 + hydrogen atom, [H] | 460.9 |
| C-C | N[C]=O + [c]1ccoc1 | 450.5 |
| C-N | amino radical, [NH2] + O=[C]c1ccoc1 | 409.1 |

CC(=O)Oc1cccc(C(=O)OC[N+](=O)[O-])c1:

| bond | radicals formed | enthalpy of homolysis (kJ/mol) |
| --- | --- | --- |
| C-H | CC(=O)Oc1cc[c]c(C(=O)OC[N+](=O)[O-])c1 + hydrogen atom, [H] | 479.7 |
| C-H | CC(=O)Oc1[c]c(C(=O)OC[N+](=O)[O-])ccc1 + hydrogen atom, [H] | 479.5 |
| C-H | CC(=O)Oc1[c]ccc(C(=O)OC[N+](=O)[O-])c1 + hydrogen atom, [H] | 476.5 |
| C-H | CC(=O)Oc1c[c]cc(C(=O)OC[N+](=O)[O-])c1 + hydrogen atom, [H] | 475.0 |
| C-C | CC(=O)Oc1c[c]ccc1 + O=[C]OC[N+](=O)[O-] | 465.1 |
| C-O | CC([O])=O + O=C(OC[N+](=O)[O-])c1c[c]ccc1 | 419.2 |
| C-H | CC(=O)Oc1cccc(C(=O)O[CH][N+](=O)[O-])c1 + hydrogen atom, [H] | 418.3 |
| C-O | CC(=O)Oc1cccc([C]=O)c1 + [O]C[N+](=O)[O-] | 416.0 |
| C-H | [CH2]C(=O)Oc1cccc(C(=O)OC[N+](=O)[O-])c1 + hydrogen atom, [H] | 412.3 |
| C-C | methyl radical, [CH3] + O=[C]Oc1cccc(C(=O)OC[N+](=O)[O-])c1 | 400.4 |
| C-O | CC(=O)Oc1cccc(C([O])=O)c1 + [CH2][N+](=O)[O-] | 366.5 |
| C-O | acetyl radical, C[C]=O + [O]c1cccc(C(=O)OC[N+](=O)[O-])c1 | 326.0 |
| C-N | [CH2]OC(=O)c1cccc(OC(C)=O)c1 + O=[N+][O-] | 244.5 |

NC(=O)C=CCc1ccccc1:

| bond | radicals formed | enthalpy of homolysis (kJ/mol) |
| --- | --- | --- |
| C-H | NC(=O)C=CCc1cc[c]cc1 + hydrogen atom, [H] | 472.5 |
| C-H | NC(=O)C=CCc1[c]cccc1 + hydrogen atom, [H] | 472.0 |
| C-H | NC(=O)C=CCc1c[c]ccc1 + hydrogen atom, [H] | 471.2 |
| N-H | [NH]C(=O)C=CCc1ccccc1 + hydrogen atom, [H] | 467.8 |
| C-H | NC(=O)[C]=CCc1ccccc1 + hydrogen atom, [H] | 461.7 |
| C-H | NC(=O)C=[C]Cc1ccccc1 + hydrogen atom, [H] | 455.1 |
| C-C | N[C]=O + [CH]=CCc1ccccc1 | 421.7 |
| C-N | amino radical, [NH2] + O=[C]C=CCc1ccccc1 | 410.3 |
| C-C | [CH]=CC(N)=O + benzyl radical, [CH2]c1ccccc1 | 376.8 |
| C-C | [CH2]C=CC(N)=O + phenyl radical, [c]1ccccc1 | 364.3 |
| C-H | NC(=O)C=C[CH]c1ccccc1 + hydrogen atom, [H] | 337.4 |

COC(=O)CC(C)(C)Br:

| bond | radicals formed | enthalpy of homolysis (kJ/mol) |
| --- | --- | --- |
| C-H | [CH2]C(C)(Br)CC(=O)OC + hydrogen atom, [H] | 418.6 |
| C-O | methoxy radical, C[O] + CC(C)(Br)C[C]=O | 418.3 |
| C-H | [CH2]OC(=O)CC(C)(C)Br + hydrogen atom, [H] | 416.8 |
| C-H | COC(=O)[CH]C(C)(C)Br + hydrogen atom, [H] | 396.8 |
| C-C | CO[C]=O + [CH2]C(C)(C)Br | 378.7 |
| C-C | COC(=O)C[C](C)Br + methyl radical, [CH3] | 370.9 |
| C-O | methyl radical, [CH3] + CC(C)(Br)CC([O])=O | 370.0 |
| C-C | [CH2]C(=O)OC + C[C](C)Br | 348.6 |
| C-Br | COC(=O)C[C](C)C + bromine atom, [Br] | 291.5 |
*/
(end of the data)
DS 2005
There is room on this earth for all of God's creatures..
next to the mashed potatoes
on 6/7/19 12:50 pm
Congratulations on your weight loss! That's wonderful progress!
Does your surgeon's office have a nutritionist you could meet with to discuss meal plans? I think a professional could give you some very good guidance and help you work out shopping lists.
That said, you should be going for protein-forward meals, low carbs. Things like breakfast cereals, even "healthy" ones, are best avoided; your meal should be 3 - 4oz of protein with maybe a bite or two of veggie if you've got room. Many people really don't eat fruit either, even though you'd think it sounds healthy.
Don't worry about salad. It's going to take up space in your stomach that would be better served with dense protein.
I would suggest getting some small packages of a variety of different types of protein so you can experiment with what you like best. Chicken thighs and breasts, ground turkey, sausages, chicken or turkey burgers, that sort of thing. I'd go with small packages for now until you learn how to prepare and freeze the larger portions; no sense buying something in bulk if you end up not liking it!
Yogurt is a good protein source. Look for something with 10g protein per 100 calories if you can (Greek yogurt tends to fit the bill), and it's best if you can make sure that sugar/honey/corn syrup/whatever are not in the first three or four ingredients.

Sparklekitty / Julie / Nerdy Little Secret (#42)
Roller derby - cycling - triathlon
VSG 2013, RNY conversion 2019 due to GERD. Trendweight here!
Excellent idea about asking the nutritionist to help you prepare some sample meal plans. Also, they can often recommend specific brands that meet your nutritional needs and that their other patients have liked. For example, my nutritionist has a giant bin full of empty (washed) food containers. Ask her to recommend a product, and she'll pull out one or two sample products so you'll recognise them on the shelves, plus she'll discuss the nutrition labels with you. Other patients of hers, like myself, have contributed containers to her bin that they particularly like.
A lot of grocery stores will deliver these days, which might be more convenient for you. And even if you prefer to shop in person, looking at the catalog on the store's website would allow you to browse the different brands at your convenience, and make your choices before you go to the store. If the nutrition information for a product isn't on the store's website, it will be on the manufacturer's website.
Frozen fruit and veggies have a lot of advantages. You know it will be ripe when you want to eat it, it's pre-chopped (easy to add fruit to a smoothie or veggies to a stir-fry), it won't spoil and go to waste. If I know I'm going to use it that evening or the next evening, I often buy fresh, but otherwise I buy frozen. And when I do buy fresh, I prefer to go to the small fruit and veg shops that we have here and let the proprieter guide me to the yummiest things. (I still remember the delicious yellow tomatoes I got a few years ago.)
Why not make a list of things like salad dressings, and ask on here what brands people prefer? There are loads of people on here who have compared the nutrition labels and taste of the products already, so I'm sure you'll get some great recommendations. I'd help, but I'm not familiar with the popular brands in the U.S.
Your story reminded me of the first few times I went shopping in Ireland. Most of the brands were different than I was familiar with, so I had so many decisions to make, and it was exhausting. Even if I decided to just pick the cheapest laundry soap, or the first one I saw, that still was a decision. As I found a few brands I like for the important things, it reduced the number of real decisions I had to make, so shopping became less stressful.
And then after VSG, I felt ovewhelmed again because there were so many decisions to make and so many nutrition lablels to read! I wasn't sure how well new foods would be tolerated by new new stomach, nor how they would fit in my diet. So on each shopping trip I tried one or two new things (to avoid getting to overwhelmed), and before long shopping was fairly stress-free.
One final tip: if there's a product you want and the store doesn't carry it, ask the manager to add it. If their suppliers carry it, they will almost certainly add it for you.
I shop at Aldi too. Their quality has improved a lot over the years and the prices are usually good. I just tried the Cornish hen yesterday and it was good. It was only 22oz and cost a few dollars. I've been wanting to try fish since I hear its great for the diet.
The main thing I look at on the food label is sugar content. Many items will advertise healthy or low fat but for me, sugar is the main enemy. Years ago I cut sugar out of my diet and switched to aweetner. Along with eliminating soda from my diet I lost 45 lbs within a few months.
I tend to feel out of place in stores a lot too. Standing there reading nutrition labels males me feel awkward but I know it will one day pay off.